'''
# Relaxed crystal structures (computed, ±0.07 eV/atom)

P2O5
Space group R3c (No. 161), 84 atoms in the conventional cell
Cell: a = 10.110 Å, c = 13.373 Å
P ×18 at 0.5129 0.3444 0.2941; neighbours 4 O at 1.43–1.59 Å
P ×6 at 0.3333 0.6667 0.2984; neighbours 4 O at 1.43–1.59 Å
O ×18 at 0.3217 0.8020 0.2459; neighbours 2 P at 1.59 Å
O ×18 at 0.4698 0.8131 0.0948; neighbours 2 P at 1.59 Å
O ×6 at 0.3333 0.6667 0.4056; neighbours 1 P at 1.43 Å
O ×18 at 0.3840 0.3537 0.2584; neighbours 1 P at 1.43 Å
Volume 98.6 Å³ per formula unit, formation energy -2.204 eV/atom

---

Zr2P3O12
Space group C2/c (No. 15), 68 atoms in the conventional cell
Cell: a = 15.193 Å, b = 9.127 Å, c = 9.222 Å, β = 124.43 °
Zr ×8 at 0.3919 0.7338 0.9257; neighbours 6 O at 1.99–2.26 Å
P ×8 at 0.3543 0.3948 0.7412; neighbours 4 O at 1.52 Å
P ×4 at 0.5000 0.0389 0.2500; neighbours 4 O at 1.50–1.55 Å
O ×8 at 0.3568 0.5606 0.7706; neighbours 1 P at 1.53 Å, 1 Zr at 1.99 Å
O ×8 at 0.4518 0.3236 0.9009; neighbours 1 P at 1.52 Å, 1 Zr at 2.04 Å
O ×8 at 0.5602 0.1301 0.1983; neighbours 1 P at 1.50 Å, 1 Zr at 2.08 Å
O ×8 at 0.8541 0.1298 0.0778; neighbours 1 P at 1.52 Å, 1 Zr at 2.03 Å
O ×8 at 0.2539 0.3309 0.7156; neighbours 1 P at 1.52 Å, 1 Zr at 2.03 Å
O ×8 at 0.5717 0.9218 0.3885; neighbours 1 P at 1.55 Å, 1 Zr at 2.26 Å
Volume 263.7 Å³ per formula unit, formation energy -2.856 eV/atom

---

Nb4FeP
Space group P4/mcc (No. 124), 12 atoms in the conventional cell
Cell: a = 6.079 Å, c = 5.078 Å
Nb ×8 at 0.1645 0.6601 0.0000; neighbours 2 Fe at 2.59 Å, 2 P at 2.62 Å, 11 Nb at 2.79–3.25 Å
Fe ×2 at 0.5000 0.5000 0.7500; neighbours 2 Fe at 2.54 Å, 8 Nb at 2.59 Å
P ×2 at 0.0000 0.0000 0.7500; neighbours 2 P at 2.54 Å, 8 Nb at 2.62 Å
Volume 93.8 Å³ per formula unit, formation energy -0.416 eV/atom
Same arrangement of atoms: Ta4CoP, Ta4FeP, Nb4NiSi, Nb4CoSi

---

Pu2Pt3Si3
Space group Amm2 (No. 38), 16 atoms in the conventional cell
Cell: a = 2.838 Å, b = 3.965 Å, c = 25.133 Å
Pu ×2 at 0.5000 0.0000 0.1488; neighbours 4 Pu at 2.84–3.97 Å, 5 Si at 2.93–2.95 Å, 6 Pt at 3.29–3.32 Å
Pu ×2 at 0.5000 0.0000 0.9120; neighbours 4 Pu at 2.84–3.97 Å, 4 Si at 2.94 Å, 6 Pt at 3.00–3.30 Å
Si ×2 at 0.0000 0.5000 0.9772; neighbours 2 Pt at 2.39 Å, 4 Pu at 2.94 Å
Si ×2 at 0.0000 0.5000 0.0845; neighbours 2 Pt at 2.40 Å, 4 Pu at 2.93 Å
Si ×2 at 0.5000 0.0000 0.2661; neighbours 6 Pt at 2.39–2.54 Å, 1 Pu at 2.95 Å
Pt ×2 at 0.0000 0.5000 0.8425; neighbours 2 Si at 2.39 Å, 4 Pt at 2.84–3.28 Å, 4 Pu at 3.00 Å
Pt ×2 at 0.0000 0.5000 0.2385; neighbours 4 Si at 2.54 Å, 4 Pt at 2.84–3.28 Å, 4 Pu at 3.32 Å
Pt ×2 at 0.0000 0.0000 0.0306; neighbours 4 Si at 2.39 Å, 2 Pt at 2.84 Å, 4 Pu at 3.29 Å
Volume 141.4 Å³ per formula unit, formation energy -0.627 eV/atom

---

Mg2Cd
Space group Cmcm (No. 63), 12 atoms in the conventional cell
Cell: a = 3.180 Å, b = 15.972 Å, c = 5.063 Å
Mg ×4 at 0.0000 0.8965 0.2500; neighbours 6 Cd at 3.04–3.07 Å, 6 Mg at 3.15–3.22 Å
Mg ×4 at 0.5000 0.7213 0.2500; neighbours 2 Cd at 3.05 Å, 10 Mg at 3.13–3.22 Å
Cd ×4 at 0.0000 0.5586 0.2500; neighbours 8 Mg at 3.04–3.07 Å, 4 Cd at 3.15–3.18 Å
Volume 64.3 Å³ per formula unit, formation energy -0.053 eV/atom

---

VP2O7
Space group P2_1/c (No. 14), 40 atoms in the conventional cell
Cell: a = 6.910 Å, b = 7.955 Å, c = 8.890 Å, β = 114.30 °
V ×4 at 0.7297 0.0963 0.1070; neighbours 6 O at 1.77–2.13 Å
P ×4 at 0.5758 0.7314 0.7473; neighbours 4 O at 1.45–1.59 Å
P ×4 at 0.0463 0.2376 0.4576; neighbours 4 O at 1.50–1.58 Å
'''

Copy the lines further up from the one with "Nb4FeP" on.

Nb4FeP
Space group P4/mcc (No. 124), 12 atoms in the conventional cell
Cell: a = 6.079 Å, c = 5.078 Å
Nb ×8 at 0.1645 0.6601 0.0000; neighbours 2 Fe at 2.59 Å, 2 P at 2.62 Å, 11 Nb at 2.79–3.25 Å
Fe ×2 at 0.5000 0.5000 0.7500; neighbours 2 Fe at 2.54 Å, 8 Nb at 2.59 Å
P ×2 at 0.0000 0.0000 0.7500; neighbours 2 P at 2.54 Å, 8 Nb at 2.62 Å
Volume 93.8 Å³ per formula unit, formation energy -0.416 eV/atom
Same arrangement of atoms: Ta4CoP, Ta4FeP, Nb4NiSi, Nb4CoSi

---

Pu2Pt3Si3
Space group Amm2 (No. 38), 16 atoms in the conventional cell
Cell: a = 2.838 Å, b = 3.965 Å, c = 25.133 Å
Pu ×2 at 0.5000 0.0000 0.1488; neighbours 4 Pu at 2.84–3.97 Å, 5 Si at 2.93–2.95 Å, 6 Pt at 3.29–3.32 Å
Pu ×2 at 0.5000 0.0000 0.9120; neighbours 4 Pu at 2.84–3.97 Å, 4 Si at 2.94 Å, 6 Pt at 3.00–3.30 Å
Si ×2 at 0.0000 0.5000 0.9772; neighbours 2 Pt at 2.39 Å, 4 Pu at 2.94 Å
Si ×2 at 0.0000 0.5000 0.0845; neighbours 2 Pt at 2.40 Å, 4 Pu at 2.93 Å
Si ×2 at 0.5000 0.0000 0.2661; neighbours 6 Pt at 2.39–2.54 Å, 1 Pu at 2.95 Å
Pt ×2 at 0.0000 0.5000 0.8425; neighbours 2 Si at 2.39 Å, 4 Pt at 2.84–3.28 Å, 4 Pu at 3.00 Å
Pt ×2 at 0.0000 0.5000 0.2385; neighbours 4 Si at 2.54 Å, 4 Pt at 2.84–3.28 Å, 4 Pu at 3.32 Å
Pt ×2 at 0.0000 0.0000 0.0306; neighbours 4 Si at 2.39 Å, 2 Pt at 2.84 Å, 4 Pu at 3.29 Å
Volume 141.4 Å³ per formula unit, formation energy -0.627 eV/atom

---

Mg2Cd
Space group Cmcm (No. 63), 12 atoms in the conventional cell
Cell: a = 3.180 Å, b = 15.972 Å, c = 5.063 Å
Mg ×4 at 0.0000 0.8965 0.2500; neighbours 6 Cd at 3.04–3.07 Å, 6 Mg at 3.15–3.22 Å
Mg ×4 at 0.5000 0.7213 0.2500; neighbours 2 Cd at 3.05 Å, 10 Mg at 3.13–3.22 Å
Cd ×4 at 0.0000 0.5586 0.2500; neighbours 8 Mg at 3.04–3.07 Å, 4 Cd at 3.15–3.18 Å
Volume 64.3 Å³ per formula unit, formation energy -0.053 eV/atom

---

VP2O7
Space group P2_1/c (No. 14), 40 atoms in the conventional cell
Cell: a = 6.910 Å, b = 7.955 Å, c = 8.890 Å, β = 114.30 °
V ×4 at 0.7297 0.0963 0.1070; neighbours 6 O at 1.77–2.13 Å
P ×4 at 0.5758 0.7314 0.7473; neighbours 4 O at 1.45–1.59 Å
P ×4 at 0.0463 0.2376 0.4576; neighbours 4 O at 1.50–1.58 Å